In the new Vivo center of innovative solutions D125, they offer daily lunches and tasting menus of Ljubljana dishes as part of the Tastes of Ljubljana brand. They also accept reservations for groups and event locations. The restaurant is open every day, including Sundays and holidays, between 11 a.m. and 5 p.m.
Judging by which movie trailers were the most watched, we can check which ten movies of 2015 made it into the most highly anticipated movies of this year's movie season. You are invited to watch selected films of 2015.
At the beginning of the new year, you should not miss one of the last concerts of Polona Kasal, who is performing her critically acclaimed solo debut of Tomaž Pengov's adaptations, On the Road, on January 15 at Siti Teatra BTC.
<<<
## Crystal structures (calculated, from a machine-learned potential, ±0.05 eV/atom)

TbScSi2
Space group Amm2 (No. 38), 8 atoms in the conventional cell
Cell: a = 3.745 Å, b = 4.128 Å, c = 10.206 Å
Tb ×2; neighbours 7 Si at 2.85–3.05 Å, 6 Sc at 3.42–3.58 Å, 4 Tb at 3.74–4.13 Å
Sc ×2; neighbours 7 Si at 2.85–3.02 Å, 6 Tb at 3.42–3.58 Å, 4 Sc at 3.74–4.13 Å
Si ×2; neighbours 2 Si at 2.46 Å, 3 Tb at 2.85–3.05 Å, 4 Sc at 2.85 Å
Si ×2; neighbours 2 Si at 2.46 Å, 4 Tb at 2.86 Å, 3 Sc at 2.91–3.02 Å
Volume 78.9 Å³ per formula unit, formation energy -0.834 eV/atom

Tb2Sc3Si4
Space group Pnma (No. 62), 36 atoms in the conventional cell
Cell: a = 7.052 Å, b = 13.919 Å, c = 7.363 Å
Tb ×8; neighbours 7 Si at 2.92–3.28 Å, 7 Sc at 3.40–3.88 Å, 4 Tb at 3.69–4.29 Å
Sc ×4; neighbours 6 Si at 2.76–3.00 Å, 4 Sc at 3.20 Å, 4 Tb at 3.40 Å
Sc ×8; neighbours 6 Si at 2.72–2.85 Å, 5 Sc at 3.20–3.69 Å, 5 Tb at 3.50–3.88 Å
Si ×4; neighbours 1 Si at 2.54 Å, 6 Sc at 2.73–3.00 Å, 2 Tb at 3.05 Å
Si ×4; neighbours 1 Si at 2.54 Å, 4 Sc at 2.80–2.85 Å, 4 Tb at 2.96–3.02 Å
Si ×8; neighbours 1 Si at 2.53 Å, 4 Sc at 2.72–2.95 Å, 4 Tb at 2.92–3.28 Å
Volume 180.7 Å³ per formula unit, formation energy -0.882 eV/atom

ScV5Si5
Space group C2/m (No. 12), 44 atoms in the conventional cell
Cell: a = 17.796 Å, b = 4.922 Å, c = 7.587 Å, β = 115.23 °
Sc ×4; neighbours 7 Si at 2.64–2.78 Å, 10 V at 2.98–3.50 Å
V ×8; neighbours 6 Si at 2.44–2.61 Å, 6 V at 2.45–3.25 Å, 2 Sc at 3.09–3.27 Å
V ×4; neighbours 7 Si at 2.37–2.75 Å, 2 Sc at 2.98 Å, 6 V at 3.01–3.45 Å
V ×4; neighbours 7 Si at 2.40–2.74 Å, 6 V at 2.94–3.20 Å, 2 Sc at 3.06–3.50 Å
V ×4; neighbours 7 Si at 2.56–2.83 Å, 8 V at 2.94–3.45 Å, 2 Sc at 3.02 Å
Si ×4; neighbours 6 V at 2.43–2.66 Å, 3 Sc at 2.74–2.78 Å
Si ×4; neighbours 8 V at 2.46–2.83 Å, 1 Sc at 2.71 Å
Si ×4; neighbours 2 Si at 2.42–2.50 Å, 6 V at 2.50–2.72 Å, 2 Sc at 2.75 Å
Si ×4; neighbours 1 Si at 2.39 Å, 6 V at 2.40–2.75 Å, 1 Sc at 2.64 Å
Si ×4; neighbours 7 V at 2.37–2.74 Å, 1 Si at 2.46 Å
Volume 150.3 Å³ per formula unit, formation energy -0.600 eV/atom

ScV4Si3
Space group Amm2 (No. 38), 32 atoms in the conventional cell
Cell: a = 4.934 Å, b = 12.378 Å, c = 7.414 Å
Sc ×4; neighbours 5 Si at 2.57–2.74 Å, 1 Sc at 2.89 Å, 9 V at 3.03–3.18 Å
V ×8; neighbours 6 V at 2.46–3.10 Å, 6 Si at 2.52–2.57 Å, 2 Sc at 3.06–3.18 Å
V ×2; neighbours 5 Si at 2.47–2.65 Å, 8 V at 3.00–3.07 Å, 2 Sc at 3.13 Å
V ×4; neighbours 5 Si at 2.49–2.70 Å, 8 V at 3.01–3.30 Å, 2 Sc at 3.03 Å
V ×2; neighbours 5 Si at 2.51–2.66 Å, 6 V at 2.95–3.30 Å, 4 Sc at 3.09 Å
Si ×4; neighbours 7 V at 2.48–2.70 Å, 2 Sc at 2.57–2.66 Å
Si ×2; neighbours 7 V at 2.47–2.66 Å, 2 Sc at 2.60 Å
Si ×4; neighbours 7 V at 2.51–2.58 Å, 2 Sc at 2.74 Å
Si ×2; neighbours 9 V at 2.49–2.65 Å
Volume 113.2 Å³ per formula unit, formation energy -0.569 eV/atom

* * *

## G3Sc2Si3O12, G = Mg, Ca and Sr, space group Ia-3d (No. 230) (±0.7 kcal/mol per atom)

compound	a (Å)	volume per formula unit (Å³)	energy of formation (kcal/mol)
Mg3Sc2Si3O12	11.804	205.6	-1542
Ca3Sc2Si3O12	12.202	227.1	-1662
Sr3Sc2Si3O12	12.493	243.7	-1641

* * *

## ScXSi, X = Co, Rh and Ir, space group Pnma (No. 62) (±0.05 eV per atom)
>>>
(end of the data)
What is the real truth about drinking alcohol? Why do we drink, how does alcohol affect our brain, general well-being, and external appearance? We all know that spending our free time drinking alcoholic beverages is quite common these days, but what happens when we look too deeply into the glass? In the following, watch a short and informative film, which in an entertaining way shows us excessive satisfaction, relaxation - the other side of the coin.
Australian photographer Sarah Bahbah combines nudity and fast food in a delicious way in the artistic photo series #sexandtakeout. Let's see what #foodporn literally looks like.
In the third part of the action hit Kidnapped, the actor Liam Neeson shines again in the main role, who as a former agent tries to protect his daughter and clear his name.
Designer Michelle Vandy has a rather unusual way of creating her works of art - instead of using her hands, she uses her nose and lips to create them on a touchpad.
Paper airplanes usually fly around classrooms, but in mid-January, as part of the Red Bull Paper Wings World Paper Airplane Throwing Championship, they will also fly in selected locations in Ljubljana, Maribor and Portorož. The paper airplane spectacle is returning to our airspace, which will be hosted by 79 other countries scattered across four continents, and their national champions will compete for the world title in Salzburg.
Australian artist Amanda Parer is known for drawing attention with her artwork. This time in London, at the Southbank Centre's Winter Festival, she presented the artwork Intrude, which consists of white inflatable rabbits that light up at night.
Miss Reef 2015 is not Pirelli's calendar 2015, which is only available to the select few, as it can be purchased by any mortal. It is a calendar written for all lovers of women's bodies in capital letters. This year, the Reef brand made a special effort and conjured up an interesting selection of 12 months, which we can't help but be excited about.
People have different hobbies, but few can compare to the bizarreness of the hobby of Canadian media content student Min Gerger, who likes to dress up in the (defective) clothes of world stars such as Rihanna, Beyoncé, Lady Gaga, Kim Kardashian and Nicki Minaj in his free time. , and imitates their famous photos.
New year, new music, new tunes and new, even more banging ass. So that the beginning is not so difficult, let's spin the musical novelties of the week. Who knows, maybe they will keep us company for the whole year.